Task:
Keep only the lines below with "computed".

Data:
# Crystal structures (computed, ±0.05 eV per atom)

### LiH2B5O9
Space group P2_1/c (No. 14), 68 atoms in the conventional cell
Cell: a = 5.508 Å, b = 8.994 Å, c = 13.467 Å, β = 92.28 °
Li ×4 at 0.0249 0.0874 0.6980; neighbours 4 O at 1.90–2.03 Å
B ×4 at 0.6848 0.8201 0.6850; neighbours 4 O at 1.44–1.49 Å
B ×4 at 0.7352 0.9586 0.8437; neighbours 3 O at 1.36 Å
B ×4 at 0.4028 0.7948 0.8188; neighbours 3 O at 1.35–1.37 Å
B ×4 at 0.7804 0.8600 0.5090; neighbours 3 O at 1.35–1.37 Å
B ×4 at 0.9847 0.6645 0.5999; neighbours 3 O at 1.35–1.38 Å
H ×4 at 0.1629 0.7571 0.9220; neighbours 1 O at 0.97 Å
H ×4 at 0.6236 0.0056 0.4181; neighbours 1 O at 0.98 Å
O ×4 at 0.8517 0.0534 0.9082; neighbours 2 B at 1.35 Å
O ×4 at 0.5414 0.8843 0.8812; neighbours 2 B at 1.37 Å
O ×4 at 0.2018 0.7286 0.8548; neighbours 1 H at 0.97 Å, 1 B at 1.36 Å, 1 Li at 1.90 Å
O ×4 at 0.8060 0.9345 0.7494; neighbours 2 B at 1.36–1.49 Å, 1 Li at 1.97 Å
O ×4 at 0.4574 0.7716 0.7234; neighbours 2 B at 1.35–1.44 Å
O ×4 at 0.6373 0.8867 0.5861; neighbours 2 B at 1.35–1.48 Å
O ×4 at 0.8507 0.6902 0.6800; neighbours 2 B at 1.35–1.49 Å, 1 Li at 1.98 Å
O ×4 at 0.7606 0.9354 0.4203; neighbours 1 H at 0.98 Å, 1 B at 1.37 Å, 1 Li at 2.03 Å
O ×4 at 0.9616 0.7550 0.5170; neighbours 2 B at 1.37 Å
Volume 166.7 Å³ per formula unit, formation energy -41.57 eV per formula unit

### LiH16BO10
Space group P1 (No. 1), 28 atoms in the conventional cell
Cell: a = 6.093 Å, b = 6.398 Å, c = 6.479 Å, α = 60.74 °, β = 89.88 °, γ = 88.95 °
Li ×1 at 0.7071 0.3253 0.3309; neighbours 4 O at 1.91–1.94 Å
B ×1 at 0.2837 0.6547 0.6648; neighbours 4 O at 1.46–1.48 Å
H ×1 at 0.4499 0.9908 0.9995; neighbours 1 O at 0.98 Å
H ×1 at 0.2177 0.3037 0.7708; neighbours 1 O at 0.97 Å
H ×1 at 0.2818 0.0163 0.4420; neighbours 1 O at 0.97 Å
H ×1 at 0.2229 0.7576 0.9143; neighbours 1 O at 0.97 Å
H ×1 at 0.9488 0.5291 0.4878; neighbours 1 O at 0.98 Å
H ×1 at 0.9463 0.9561 0.5289; neighbours 1 O at 0.98 Å
H ×1 at 0.9521 0.4745 0.9738; neighbours 1 O at 0.98 Å
H ×1 at 0.5938 0.5547 0.8138; neighbours 1 O at 0.97 Å
H ×1 at 0.7003 0.5979 0.4916; neighbours 1 O at 0.98 Å
H ×1 at 0.6981 0.8916 0.5902; neighbours 1 O at 0.98 Å
H ×1 at 0.2460 0.9416 0.1594; neighbours 1 O at 0.98 Å
H ×1 at 0.8187 0.2482 0.0097; neighbours 1 O at 0.98 Å
H ×1 at 0.7950 0.8428 0.1252; neighbours 1 O at 0.98 Å
H ×1 at 0.7931 0.9942 0.8466; neighbours 1 O at 0.98 Å
H ×1 at 0.3218 0.4206 0.1746; neighbours 1 O at 0.98 Å
H ×1 at 0.3215 0.3869 0.4309; neighbours 1 O at 0.98 Å
O ×1 at 0.2894 0.9918 0.9966; neighbours 2 H at 0.98 Å
O ×1 at 0.3889 0.3261 0.3319; neighbours 2 H at 0.98 Å, 1 Li at 1.94 Å
O ×1 at 0.7475 0.9954 0.9908; neighbours 2 H at 0.98 Å
O ×1 at 0.5257 0.6618 0.6614; neighbours 1 H at 0.97 Å, 1 B at 1.48 Å
O ×1 at 0.8123 0.3914 0.0280; neighbours 2 H at 0.98 Å, 1 Li at 1.91 Å
O ×1 at 0.8101 0.5664 0.3983; neighbours 2 H at 0.98 Å, 1 Li at 1.91 Å
O ×1 at 0.8076 0.0125 0.5645; neighbours 2 H at 0.98 Å, 1 Li at 1.92 Å
O ×1 at 0.2017 0.6173 0.8954; neighbours 1 H at 0.97 Å, 1 B at 1.48 Å
O ×1 at 0.1996 0.4603 0.6302; neighbours 1 H at 0.97 Å, 1 B at 1.47 Å
O ×1 at 0.2003 0.8775 0.4642; neighbours 1 H at 0.97 Å, 1 B at 1.46 Å
Volume 220.3 Å³ per formula unit, formation energy -37.83 eV per formula unit

### Li3H2B5O10
Space group P4_12_12 (No. 92), 80 atoms in the conventional cell
Cell: a = 6.798 Å, c = 14.445 Å
Li ×8 at 0.6371 0.3497 0.3429; neighbours 5 O at 1.95–2.40 Å
Li ×4 at 0.8060 0.1940 0.7500; neighbours 6 O at 2.01–2.43 Å

Answer:
# Crystal structures (computed, ±0.05 eV per atom)